# Material
+++
Pm2QIn, Q = Zn, Cd and Hg, space group Fm-3m (No. 225) (calculated, from a machine-learned potential, ±5 kJ/mol per atom)

{"compound": "Pm2ZnIn", "a (Å)": "7.446", "Q–Pm distance (Å)": "3.22", "energy of formation (kJ/mol)": "-186"}
{"compound": "Pm2CdIn", "a (Å)": "7.576", "Q–Pm distance (Å)": "3.28", "energy of formation (kJ/mol)": "-196"}
{"compound": "Pm2HgIn", "a (Å)": "7.555", "Q–Pm distance (Å)": "3.27", "energy of formation (kJ/mol)": "-239"}

* * *

Polymorphs of LaPm3 (±3 kJ/mol)

1) I4/mmm, 134.2 Å³ per formula unit, relative energy 0.0 kJ/mol
   La: 12 Pm at 3.62 Å, 4 La at 5.13 Å
   Pm: 8 Pm at 3.62 Å, 4 La at 3.62 Å
   Pm: 8 Pm at 3.62 Å, 4 La at 3.63 Å

2) P6_3/mmc, 136.4 Å³ per formula unit, relative energy 1.5 kJ/mol
   La: 12 Pm at 3.64–3.66 Å, 6 La at 5.15 Å
   Pm: 8 Pm at 3.60–3.71 Å, 4 La at 3.64–3.66 Å

* * *

Crystal structure (±5 kJ/mol per atom)

Li3Pm
Space group Fm-3m (No. 225), 16 atoms in the conventional cell
Cell: a = 7.259 Å
Li ×8; neighbours 4 Li at 3.14 Å, 4 Pm at 3.14 Å
Li ×4; neighbours 8 Li at 3.14 Å, 6 Pm at 3.63 Å
Pm ×4; neighbours 14 Li at 3.14–3.63 Å
Volume 95.6 Å³ per formula unit, formation energy 84 kJ/mol

* * *

Li2PmG, G = Si, Sn and Pb, space group Fm-3m (No. 225)

compound  a (Å)  volume per formula unit (Å³)  G–Li distance (Å)  formation energy from the elements (kJ/mol)
Li2PmSi   6.466  67.6                          2.80               -126
Li2PmSn   6.791  78.3                          2.94               -201
Li2PmPb   6.854  80.5                          2.97               -163

* * *

Polymorphs of Li3Pm (±0.6 kcal/mol)

a) P2_1/m, 93.7 Å³ per formula unit, energy above the lowest 0.0 kcal/mol
   Li: 7 Li at 2.79–3.04 Å, 2 Pm at 3.52 Å
   Li: 7 Li at 2.79–3.08 Å, 2 Pm at 3.61 Å
   Li: 4 Li at 2.79–2.82 Å, 4 Pm at 3.23–3.40 Å
   Pm: 8 Li at 3.23–3.61 Å, 6 Pm at 3.39–3.80 Å

b) Fm-3m, 95.6 Å³ per formula unit, energy above the lowest 10.3 kcal/mol
   Li: 4 Li at 3.14 Å, 4 Pm at 3.14 Å
   Li: 8 Li at 3.14 Å, 6 Pm at 3.63 Å
   Pm: 14 Li at 3.14–3.63 Å

* * *

Crystal structures (±1.2 kcal/mol per atom)

LiPm2Sn
Space group Fm-3m (No. 225), 16 atoms in the conventional cell
Cell: a = 7.478 Å
Li ×4; neighbours 8 Pm at 3.24 Å
Pm ×8; neighbours 4 Sn at 3.24 Å, 4 Li at 3.24 Å, 6 Pm at 3.74 Å
Sn ×4; neighbours 8 Pm at 3.24 Å
Volume 104.6 Å³ per formula unit, formation energy -47 kcal/mol

Li2PmSn
Space group Fm-3m (No. 225), 16 atoms in the conventional cell
Cell: a = 6.791 Å
Li ×8; neighbours 4 Pm at 2.94 Å, 4 Sn at 2.94 Å
Pm ×4; neighbours 8 Li at 2.94 Å, 6 Sn at 3.40 Å, 12 Pm at 4.80 Å
Sn ×4; neighbours 8 Li at 2.94 Å, 6 Pm at 3.40 Å
Volume 78.3 Å³ per formula unit, formation energy -48 kcal/mol

LiPmTl2
Space group Fm-3m (No. 225), 16 atoms in the conventional cell
Cell: a = 7.309 Å
Li ×4; neighbours 8 Tl at 3.16 Å, 6 Pm at 3.65 Å
Pm ×4; neighbours 8 Tl at 3.16 Å, 6 Li at 3.65 Å
Tl ×8; neighbours 4 Li at 3.16 Å, 4 Pm at 3.16 Å
Volume 97.6 Å³ per formula unit, formation energy -40 kcal/mol

Li2PmTl
Space group Fm-3m (No. 225), 16 atoms in the conventional cell
Cell: a = 6.858 Å
Li ×8; neighbours 4 Tl at 2.97 Å, 4 Pm at 2.97 Å
Pm ×4; neighbours 8 Li at 2.97 Å, 6 Tl at 3.43 Å, 12 Pm at 4.85 Å
Tl ×4; neighbours 8 Li at 2.97 Å, 6 Pm at 3.43 Å
Volume 80.6 Å³ per formula unit, formation energy -30 kcal/mol

* * *

MgPm2Q, Q = Al, Ga and Tl, space group Fm-3m (No. 225)

| compound | a (Å) | Q–Pm distance (Å) | formation energy from the elements (kcal/mol) |
| --- | --- | --- | --- |
+++

# Request
Starting at the line with "6.466", write out the rest of the lines before this.

# Reply
Li2PmSi   6.466  67.6                          2.80               -126
Li2PmSn   6.791  78.3                          2.94               -201
Li2PmPb   6.854  80.5                          2.97               -163

* * *

Polymorphs of Li3Pm (±0.6 kcal/mol)

a) P2_1/m, 93.7 Å³ per formula unit, energy above the lowest 0.0 kcal/mol
   Li: 7 Li at 2.79–3.04 Å, 2 Pm at 3.52 Å
   Li: 7 Li at 2.79–3.08 Å, 2 Pm at 3.61 Å
   Li: 4 Li at 2.79–2.82 Å, 4 Pm at 3.23–3.40 Å
   Pm: 8 Li at 3.23–3.61 Å, 6 Pm at 3.39–3.80 Å

b) Fm-3m, 95.6 Å³ per formula unit, energy above the lowest 10.3 kcal/mol
   Li: 4 Li at 3.14 Å, 4 Pm at 3.14 Å
   Li: 8 Li at 3.14 Å, 6 Pm at 3.63 Å
   Pm: 14 Li at 3.14–3.63 Å

* * *

Crystal structures (±1.2 kcal/mol per atom)

LiPm2Sn
Space group Fm-3m (No. 225), 16 atoms in the conventional cell
Cell: a = 7.478 Å
Li ×4; neighbours 8 Pm at 3.24 Å
Pm ×8; neighbours 4 Sn at 3.24 Å, 4 Li at 3.24 Å, 6 Pm at 3.74 Å
Sn ×4; neighbours 8 Pm at 3.24 Å
Volume 104.6 Å³ per formula unit, formation energy -47 kcal/mol

Li2PmSn
Space group Fm-3m (No. 225), 16 atoms in the conventional cell
Cell: a = 6.791 Å
Li ×8; neighbours 4 Pm at 2.94 Å, 4 Sn at 2.94 Å
Pm ×4; neighbours 8 Li at 2.94 Å, 6 Sn at 3.40 Å, 12 Pm at 4.80 Å
Sn ×4; neighbours 8 Li at 2.94 Å, 6 Pm at 3.40 Å
Volume 78.3 Å³ per formula unit, formation energy -48 kcal/mol

LiPmTl2
Space group Fm-3m (No. 225), 16 atoms in the conventional cell
Cell: a = 7.309 Å
Li ×4; neighbours 8 Tl at 3.16 Å, 6 Pm at 3.65 Å
Pm ×4; neighbours 8 Tl at 3.16 Å, 6 Li at 3.65 Å
Tl ×8; neighbours 4 Li at 3.16 Å, 4 Pm at 3.16 Å
Volume 97.6 Å³ per formula unit, formation energy -40 kcal/mol

Li2PmTl
Space group Fm-3m (No. 225), 16 atoms in the conventional cell
Cell: a = 6.858 Å
Li ×8; neighbours 4 Tl at 2.97 Å, 4 Pm at 2.97 Å
Pm ×4; neighbours 8 Li at 2.97 Å, 6 Tl at 3.43 Å, 12 Pm at 4.85 Å
Tl ×4; neighbours 8 Li at 2.97 Å, 6 Pm at 3.43 Å
Volume 80.6 Å³ per formula unit, formation energy -30 kcal/mol

* * *

MgPm2Q, Q = Al, Ga and Tl, space group Fm-3m (No. 225)

| compound | a (Å) | Q–Pm distance (Å) | formation energy from the elements (kcal/mol) |
| --- | --- | --- | --- |